How honorable is the PMHS honor roll?

Here in Pelham, every kid is a genius. Or at least, that’s what the school district tells us. Every quarter, Pelham Memorial High School releases a list of every student who meets the current standards for either honor roll or high honor roll. This previous quarter, 584 students qualified for the high honor roll and 75 qualified for the honor roll for a grand total of 659 students. This number accounts for more than seven in 10 students in the high school, exactly 72.1 percent of the student body. Not to mention, each student who makes the honor roll has their full name released for public consumption. Thanks to the sheer number of students who make these lists and the fact that their names are inappropriately released, honor rolls in Pelham have overstayed their welcome and must be ended.
The first major issue with the current state of our honor rolls is the loose standards which result in the majority of the student body making the list. The current qualifications according to the PMHS website are a 90 percent unweighted average with no grade below 75 for high honor roll, and an 85 percent average with no grades below 75 for honor roll. While those qualifications might appear demanding, the fact that nearly 75 percent of the student body meets them proves that they aren’t. How is it honorable to make a list with nearly every one of your peers? Effectively, there is no point in awarding such an honor if it includes nearly everyone. It’s the same as giving participation trophies to every team that makes the second round in March Madness; utterly pointless and helpful to no one. Or, if it’s not a participation trophy, it’s a glaring example of how easy grading is in Pelham schools today. If Pelham is the type of school district to give every student a 90, then perhaps the honor roll should reflect that with a new standard of 95.
Additionally, it is important to take note of the fact that students in Pelham take a wide variety of classes. One student may take no APs or honors classes while another may take three or more, though they could be members of the same grade. An AP level student may have an 88 unweighted average and a 92 weighted, while a Regents level student may have a 95 unweighted and weighted average. One student may be scoring higher; however, that does not accurately reflect how much work is involved and how complex the curricula of those advanced classes are. Students who excel in non-advanced classes deserve recognition, but this current system shows no way of distinguishing between which students are members of advances classes versus non-advanced. The current honor roll uses unweighted averages versus weighted averages, which add point compensation to reflect the rigor of advanced classes. This is simply not right. Students who take harder classes deserve recognition for their achievement.
-- numbers from a calculation --
# Conformers, calculated (isolated molecules, atoms numbered as in the SMILES, hydrogens last, ±0.1 kcal/mol)

## C[Si](C)(C)[C@@H]1CO[C@@]2(CO[C@@H]3CCSC3)NCN[C@@H]12

conformer: shape | ΔE (kcal/mol)
- 1: C1-Si2-C5-C6 -59°; O7-C8-C9-O10 -177°; C8-C9-O10-C11 177°; C9-O10-C11-C12 -172° | 0.00
- 2: C1-Si2-C5-C6 59°; O7-C8-C9-O10 -177°; C8-C9-O10-C11 175°; C9-O10-C11-C12 -171° | 0.69
- 3: C1-Si2-C5-C6 -60°; O7-C8-C9-O10 84°; C8-C9-O10-C11 -61°; C9-O10-C11-C12 -64° | 1.65
- 4: C1-Si2-C5-C6 179°; O7-C8-C9-O10 -64°; C8-C9-O10-C11 180°; C9-O10-C11-C12 -76° | 1.91

## C[Si](C)(C)[C@@H]1CO[C@@]2(CO[C@H]3CCSC3)NCN[C@H]12

- 1: C1-Si2-C5-C6 66°; O7-C8-C9-O10 87°; C8-C9-O10-C11 -62°; C9-O10-C11-C12 -176°; hydrogen bond N16-H···O10 2.21 Å | 0.00
- 2: C1-Si2-C5-C6 -175°; O7-C8-C9-O10 -176°; C8-C9-O10-C11 -142°; C9-O10-C11-C12 171°; hydrogen bond N18-H···O10 2.21 Å | 0.77
- 3: C1-Si2-C5-C6 5°; O7-C8-C9-O10 -177°; C8-C9-O10-C11 -159°; C9-O10-C11-C12 177°; hydrogen bond N18-H···O10 2.23 Å | 0.90
- 4: C1-Si2-C5-C6 -25°; O7-C8-C9-O10 -47°; C8-C9-O10-C11 174°; C9-O10-C11-C12 170° | 2.17
- 5: C1-Si2-C5-C6 102°; O7-C8-C9-O10 -43°; C8-C9-O10-C11 168°; C9-O10-C11-C12 172° | 3.33

## C[Si](C)(C)[C@@H]1CO[C@]2(O)CCC[C@@H]12

- 1: C1-Si2-C5-C6 -56°; O7-C8-O9-H26 -60° | 0.00
- 2: C1-Si2-C5-C6 -174°; O7-C8-O9-H26 45° | 1.07

## C[Si](C)(C)[C@@H]1CO[C@@]23NCOC[C@H]2C[C@@H]3[C@@H]1C(F)(F)F

- 1: C1-Si2-C5-C6 64°; C15-C16-C17-F18 -71°; Si2 on C5 equatorial; N9 on C8 axial; C13 on C8 equatorial; C14 on C15 equatorial; C17 on C16 axial; O7 on C8 axial; C15 on C8 equatorial; C14 on C13 equatorial | 0.00
- 2: C1-Si2-C5-C6 -172°; C15-C16-C17-F18 47°; Si2 on C5 equatorial; N9 on C8 axial; C13 on C8 equatorial; C14 on C15 equatorial; C17 on C16 axial; O7 on C8 axial; C15 on C8 equatorial; C14 on C13 equatorial | 1.50
- 3: C1-Si2-C5-C6 -172°; C15-C16-C17-F18 -73° | 4.40

## C[Si](C)(C)[C@@H]1CO[C@]23NCOC[C@@H]2C[C@H]3[C@H]1C(F)(F)F

- 1: C1-Si2-C5-C6 -171°; C15-C16-C17-F18 170° | 0.00
- 2: C1-Si2-C5-C6 100°; C15-C16-C17-F18 -176° | 0.16
- 3: C1-Si2-C5-C6 69°; C15-C16-C17-F18 -178° | 2.97
- 4: C1-Si2-C5-C6 103°; C15-C16-C17-F18 -64° | 5.40

## C[Si](C)(C)[C@@H]1CO[C@]23NCOC[C@H]2C[C@@H]3[C@@H]1C(F)(F)F

- 1: C1-Si2-C5-C6 -165°; C15-C16-C17-F18 173° | 0.00
- 2: C1-Si2-C5-C6 172°; C15-C16-C17-F18 57° | 0.31
- 3: C1-Si2-C5-C6 78°; C15-C16-C17-F18 54° | 3.45
- 4: C1-Si2-C5-C6 172°; C15-C16-C17-F18 57° | 3.63
The final major problem with the current state of the honor roll is the lack of discretion regarding the release of names. Typically, members of the administration and teaching staff strongly advise students against talking about or comparing each other’s grades. By releasing names, that is exactly what ends up happening. This list tells us which students have higher grades and, by omission, which have lower grades. It simply does not adhere to the school’s policy of grade discretion. How can the district expect students to not share grades when they do just that district-wide every quarter? It is hypocritical.
While recognizing student achievement in and of itself isn’t an issue, the current way we go about it in Pelham is flawed. PMHS allows nearly three out of every four students on the honor rolls, doesn’t take into account the level and rigor of classes and publishes the names of those who make the list, thus implying the grades of certain students. This system does not effectively go about honoring students for their work, and until the district makes serious changes to the way it goes about doing the honor rolls, it must end.
Nick Lieggi is a freshman at Oxford College of Emory University and was a member of the PMHS class of 2020. He began his journalism career at the Pelham...
Emily Meyerson • Mar 6, 2019 at 12:22 pm
You can still enjoy an honor even if the majority of your peers have earned it too. Success is not a zero sum game. You can feel happy that kids in non-honors classes are succeeding and being recognized for their success just as kids in honors classes are succeeding. We all have strengths and challenges. It’s inspiring that Pelham recognizes all kinds of students.
Liz Massie • Feb 12, 2019 at 9:45 pm
What a refreshing and spot-on opinion piece! The honor roll, the participation trophies, the ten thousand senior and junior academic awards and the equally numerous sports awards seem designed to honor as many students as possible. What happened to encouraging young people to strive for excellence and making that hard to achieve? Why are we constantly seeking to protect them from disappointment and failure when those are the most valuable lessons they can learn? These so-called honors are not rewarding excellence, which should have a recognizable and calculable value. Is this the best way to prepare teenagers for college and the outside world? Will they expect an award at their first job just for “participating”? Will their fragile egos be crushed when that doesn’t happen? The honored kids are of course wise to all this: they know these recognitions are meaningless when the criteria are so broad. But you know who doesn’t know that? The MINORITY of students who don’t get on the over-populated honor roll and don’t win awards. They stick out like sore thumbs at ceremonies where their names are not called out – and their absences easily tracked on the widely published honor roll. That is a lot crueler and more demoralizing than raising the bar for all. I say ditch the honor roll completely but if you want to keep it, reward the top 5% who are truly outstanding. Give out 20-30 senior awards instead of 200 and give them for truly outstanding achievement or contribution. If you’re going to hand out honors and awards, make them mean something. We treat children today like delicate flowers who need constant validation. That does a grave disservice to them and to society.
Elizabeth Herbert-Wasson • Jan 6, 2019 at 7:36 am
When thinking about an honor roll, I think it can be important to look at the distinction between personal achievement and relative achievement. In education language it’s the same as “norm referenced” and “criterion referenced” assessments. Norm referenced systems place value on a relative position. For one person to demonstrate success, another has to fail. If the achievement is about outdoing peers, there is often less of a focus on your own learning because the outcome is about being better than someone else rather than on being the best version of yourself. Criterion referenced systems focus on development of skills and knowledge. Can you demonstrate you know or can do a certain thing? Awesome. Can the whole class demonstrate that understanding? Even better. If achievement is about developing as a learner and meeting objective benchmarks, it doesn’t matter what grades your peers get. In the latter case the best outcome would be all students making honor roll because that would mean that all students are growing as learners and deepening their understanding together. As an educator and a parent I love the see that so many students are making honor roll because that suggests a high level of engagement in schooling by the students of Pelham. Herve Varenne at Teachers College (Columbia University) wrote a great book on this topic – Successful Failure – if you are interested in exploring the topic in more depth.
Michael Dolen • Jan 4, 2019 at 4:45 pm
It would be nice to see a deeper dive into this story. Historically has this over inflated list changed. Has it lost its merit over time? Is this a new trend?